3 research outputs found
- Author
- Publication venue
- 'Wiley'
- Publication date
- Field of study
Problems of Tomorrow: Some Issues in Training the Unemployed
- Author
- Publication venue
- Publication date
- Field of study
Socio-Cultural Content in North American Social Work Journals
- Author
- A. Kadushin
- A. Ribicoff
- Albert I. Rabin
- Aleta Brownlee
- Alexander Lesser
- Alfred H. Katz
- Alfred Kadushin C. F. Wieringa
- Alice Ollie Foster
- Anne W. Oren
- Arnold R. Weber
- Ashley Montagu
- B.M. Caldwell
- Barbara Brandon Palmer
- Benjamin Schlesinger
- Benjamin Schlesinger
- Benjamin Schlesinger
- Benjamin Schlesinger
- Berta Fantl
- Charles Fine
- Charles W. McCann
- Charlotte Towle
- Clare McAllister
- Clarke H. Chambers
- David Hunter
- David Landy
- David R. Hunter
- Dernck B. Jelliffe
- Don J. Hager
- Dorothy Lee
- Dorothy S. Montgomery
- Dorothy Schroeder
- E. Clark
- Edgar A. Perretz
- Effie M. Warren
- Eleanor E. Maccoby
- Elizabeth Rice
- Elizabeth S. L. Govan
- Erik M. Erikson
- Ernest Greenwood
- Esther N. Fibush
- Eveline M. Burns
- Florence Hollis
- Florence Sytz
- Florence Sytz
- Floyd J. Neville
- Gerald Handel Lee Rainwater
- Gloria Donadello
- Grace Longwell Coyle
- Grace Longwell Coyle
- Gunnar Dybwad
- H. Kraus
- H. Stroup
- H.F. Dingman
- Harold L. Wilensky
- Harriet L. Goldberg
- Harry A. Wasserman
- Harry O. Page
- Helen Harris Pearlman
- Helen Harris Pearlman
- Helen Harris Perlmar
- Helen Padula
- Helen Rehr
- Henry S. Maas
- Henry S. Maas
- Herman D. Stein
- Herman D. Stein
- Herman D. Stein
- Hyman J. Weiner
- J. Kage
- J. Milton Yinger
- J.C. Smith
- James M. Banks
- Jean Huggard
- Jean Palmer
- Joan M. Smith
- John G. Cawelti
- John J. O. Moore
- John M. Martin
- John McDowell
- John McDowell
- Joseph E. Laycock
- Joseph Kage
- K. Handley
- Katherine A. Kendall
- Kathryn Close
- Kathryn Close
- Kathryn Close
- Kathryn Close
- Keith Lucas
- Kenneth Murase
- Lee G. Burchinal
- Leon Eisenberg
- Leonard C. Simmons
- Lloyd Ohlin
- Lois B. Murphy
- Lois Pettitt
- Louis Lowy
- Marg. J. McCormick
- Margaret L. Cormack
- Margaret Mead
- Marian Radke Yarrow
- Marianne Berstein
- Martin B. Loeb
- Martin Wolins
- Martin Wolins
- Mary J. McCormick
- Marylin Karlin
- Maurice E. Linden
- Max Siporin
- Mildred Readl Marcus
- Morton I. Teicher
- Morton Teicher
- Muriel W. Pumphrey
- Muzie F. Rappaport
- Myron W. Goldman
- Naomi Harward
- Nathan Cohen
- Nathaniel Goodman
- Nelson C. Jackson
- O. Pollack
- Orville G. Brim Jr.
- Orville Gursslin
- Otto Pollack
- Otto Pollack
- Otto Pollak
- P. Garigue
- P. Sandi
- Patricia H. Todd
- Paul Tillich
- R.J. Doyle
- Rev. Shaun Gravelock
- Rhoda Metraux
- Richard M. Titmus
- Robert A. Manners
- Robert N. Butler
- Rosa Wessel
- Ruth F. Brenner
- Ruth Landes
- S. Koret
- S.H. Deeks
- S.M. Miller
- Saul Hofstein
- Seaton W. Manning
- Seymour M. Lipset
- Sister Frances Jerome Woods
- Sister Frances Jerome Woods
- Sol Wiener Ginsburg
- Stanley H. King
- Sue Spencer
- Sue Spencer
- Susan T. Pettis
- Susanne Moestler
- Unesco
- Victoria M. Olds
- Victoria M. Olds
- Victoria Olds
- Viola M. Weiss
- Virginia S. Rice
- Walter B. Miller
- William Giosotti
- William S. Bernard
- Wise Polier
- Publication venue
- 'SAGE Publications'
- Publication date
- Field of study

Task:
Give each line further on that contains "Nc1nnsn1".

Data:
<<<
# Conformers, computed (isolated molecules, atoms numbered as in the SMILES, hydrogens last, from a machine-learned potential, ±0.4 kJ/mol)

## CC(=O)NCC(=S)OCC(F)(F)F

conformer: shape, energy above the lowest (kJ/mol)
- 1: C1-C2-N4-C5 -166°; C2-N4-C5-C6 85°; N4-C5-C6-S7 6°; C5-C6-O8-C9 -179°; C6-O8-C9-C10 177°, 0.00
- 2: C1-C2-N4-C5 -172°; C2-N4-C5-C6 63°; N4-C5-C6-S7 -161°; C5-C6-O8-C9 -177°; C6-O8-C9-C10 179°, 3.78
- 3: C1-C2-N4-C5 -178°; C2-N4-C5-C6 161°; N4-C5-C6-S7 1°; C5-C6-O8-C9 -177°; C6-O8-C9-C10 124°, 5.91
- 4: C1-C2-N4-C5 171°; C2-N4-C5-C6 -93°; N4-C5-C6-S7 -3°; C5-C6-O8-C9 -178°; C6-O8-C9-C10 105°, 6.69
- 5: C1-C2-N4-C5 -175°; C2-N4-C5-C6 -164°; N4-C5-C6-S7 153°; C5-C6-O8-C9 -179°; C6-O8-C9-C10 -178°, 10.41

## CC[P@@](C)[C@@]12CCS[C@H]1C[C@@H](Nc1nnsn1)[C@H](F)C2

- 1: C1-C2-P3-C4 74°; C2-P3-C5-C6 -24°; C10-C11-N12-C13 -144°; C11-N12-C13-N14 -163°; P3 on C5 axial; C6 on C5 equatorial; S8 on C9 equatorial; N12 on C11 equatorial; F19 on C18 equatorial, 0.00
- 2: C1-C2-P3-C4 74°; C2-P3-C5-C6 -22°; C10-C11-N12-C13 69°; C11-N12-C13-N14 165°; P3 on C5 axial; C6 on C5 equatorial; S8 on C9 equatorial; N12 on C11 equatorial; F19 on C18 equatorial, 1.56
- 3: C1-C2-P3-C4 173°; C2-P3-C5-C6 101°; C10-C11-N12-C13 -76°; C11-N12-C13-N14 -166°; P3 on C5 axial; C6 on C5 equatorial; S8 on C9 equatorial; N12 on C11 equatorial; F19 on C18 equatorial, 8.26
- 4: C1-C2-P3-C4 74°; C2-P3-C5-C6 -63°; C10-C11-N12-C13 -82°; C11-N12-C13-N14 18°; P3 on C5 axial; C6 on C5 equatorial; S8 on C9 equatorial; N12 on C11 equatorial; F19 on C18 equatorial, 9.54
- 5: C1-C2-P3-C4 77°; C2-P3-C5-C6 -72°; C10-C11-N12-C13 70°; C11-N12-C13-N14 -23°; P3 on C5 axial; C6 on C5 equatorial; S8 on C9 equatorial; N12 on C11 equatorial; F19 on C18 equatorial, 12.97

## CC[P@@](C)[C@@]12CCS[C@H]1C[C@H](Nc1nnsn1)[C@@H](F)C2

- 1: C1-C2-P3-C4 75°; C2-P3-C5-C6 98°; C10-C11-N12-C13 154°; C11-N12-C13-N14 -165°; P3 on C5 axial; C6 on C5 equatorial; S8 on C9 equatorial; N12 on C11 axial; F19 on C18 axial, 0.00
- 2: C1-C2-P3-C4 75°; C2-P3-C5-C6 -19°; C10-C11-N12-C13 71°; C11-N12-C13-N14 22°; P3 on C5 axial; C6 on C5 equatorial; S8 on C9 equatorial; N12 on C11 axial; F19 on C18 axial, 1.08
- 3: C1-C2-P3-C4 -35°; C2-P3-C5-C6 -20°; C10-C11-N12-C13 153°; C11-N12-C13-N14 -164°; P3 on C5 axial; C6 on C5 equatorial; S8 on C9 equatorial; N12 on C11 axial; F19 on C18 axial, 3.13
- 4: C1-C2-P3-C4 175°; C2-P3-C5-C6 101°; C10-C11-N12-C13 162°; C11-N12-C13-N14 -8°; P3 on C5 axial; C6 on C5 equatorial; S8 on C9 equatorial; N12 on C11 axial; F19 on C18 axial, 6.55
- 5: C1-C2-P3-C4 -35°; C2-P3-C5-C6 -20°; C10-C11-N12-C13 75°; C11-N12-C13-N14 -165°; P3 on C5 axial; C6 on C5 equatorial; S8 on C9 equatorial; N12 on C11 axial; F19 on C18 axial, 7.72

## CC[P@@](C)[C@]12CCS[C@@H]1C[C@@H](Nc1nnsn1)[C@@H](F)C2

- 1: C1-C2-P3-C4 63°; C2-P3-C5-C6 -80°; C10-C11-N12-C13 -77°; C11-N12-C13-N14 -164°; P3 on C5 axial; C6 on C5 equatorial; S8 on C9 equatorial; N12 on C11 axial; F19 on C18 equatorial, 0.00
- 2: C1-C2-P3-C4 155°; C2-P3-C5-C6 -75°; C10-C11-N12-C13 -78°; C11-N12-C13-N14 -164°; P3 on C5 axial; C6 on C5 equatorial; S8 on C9 equatorial; N12 on C11 axial; F19 on C18 equatorial, 2.92
- 3: C1-C2-P3-C4 63°; C2-P3-C5-C6 -80°; C10-C11-N12-C13 -79°; C11-N12-C13-N14 18°; P3 on C5 axial; C6 on C5 equatorial; S8 on C9 equatorial; N12 on C11 axial; F19 on C18 equatorial, 4.81
>>>

Answer:
## CC[P@@](C)[C@@]12CCS[C@H]1C[C@@H](Nc1nnsn1)[C@H](F)C2
## CC[P@@](C)[C@@]12CCS[C@H]1C[C@H](Nc1nnsn1)[C@@H](F)C2
## CC[P@@](C)[C@]12CCS[C@@H]1C[C@@H](Nc1nnsn1)[C@@H](F)C2